# Data
~~~
Crystal structure (calculated, ±0.03 eV per atom)

Na2ZnInPS2O12
Space group Cc (No. 9), 228 atoms in the conventional cell
Cell: a = 15.171 Å, b = 8.774 Å, c = 21.933 Å, β = 90.14 °
Na ×4 at 0.6758 0.6920 0.2370; neighbours 7 O at 2.30–2.62 Å
Na ×4 at 0.5173 0.1754 0.5897; neighbours 8 O at 2.35–2.90 Å
Na ×4 at 0.4876 0.1674 0.9059; neighbours 7 O at 2.31–2.50 Å
Na ×4 at 0.0116 0.9895 0.4971; neighbours 6 O at 2.32–2.63 Å
Na ×4 at 0.3364 0.9876 0.8300; neighbours 6 O at 2.32–2.50 Å
Na ×4 at 0.6762 0.0343 0.1625; neighbours 6 O at 2.33–2.72 Å
Zn ×4 at 0.9939 0.9978 0.3522; neighbours 6 O at 2.01–2.35 Å
Zn ×4 at 0.3333 0.0089 0.6839; neighbours 6 O at 1.97–2.30 Å
Zn ×4 at 0.6671 0.9695 0.0177; neighbours 6 O at 1.99–2.25 Å
In ×4 at 0.5029 0.5042 0.6504; neighbours 6 O at 2.06–2.18 Å
In ×4 at 0.3303 0.0024 0.9820; neighbours 6 O at 2.01–2.20 Å
In ×4 at 0.6632 0.0050 0.3171; neighbours 6 O at 2.02–2.23 Å
P ×4 at 0.4954 0.8022 0.2526; neighbours 4 O at 1.52–1.56 Å
P ×4 at 0.1865 0.8497 0.5891; neighbours 4 O at 1.52–1.56 Å
P ×4 at 0.5165 0.8398 0.9247; neighbours 4 O at 1.51–1.56 Å
S ×4 at 0.6468 0.3484 0.2517; neighbours 4 O at 1.45–1.48 Å
S ×4 at 0.8488 0.8516 0.2512; neighbours 4 O at 1.44–1.49 Å
S ×4 at 0.3303 0.3019 0.5855; neighbours 4 O at 1.45–1.49 Å
S ×4 at 0.4819 0.8480 0.5764; neighbours 4 O at 1.46–1.48 Å
S ×4 at 0.6713 0.2887 0.9133; neighbours 4 O at 1.45–1.49 Å
S ×4 at 0.8181 0.8482 0.9175; neighbours 4 O at 1.44–1.50 Å
O ×4 at 0.4921 0.7063 0.3106; neighbours 1 P at 1.53 Å, 1 Zn at 2.04 Å, 1 Na at 2.37 Å
O ×4 at 0.5870 0.3866 0.3006; neighbours 1 S at 1.45 Å, 1 Zn at 2.06 Å
O ×4 at 0.8929 0.8976 0.3066; neighbours 1 S at 1.44 Å, 1 Zn at 2.03 Å
O ×4 at 0.5135 0.2994 0.6961; neighbours 1 P at 1.55 Å, 1 In at 2.06 Å, 2 Na at 2.57–2.62 Å
O ×4 at 0.8946 0.0972 0.6960; neighbours 1 S at 1.47 Å, 1 In at 2.09 Å
O ×4 at 0.6037 0.6337 0.6915; neighbours 1 S at 1.48 Å, 1 In at 2.11 Å
O ×4 at 0.3188 0.2214 0.6431; neighbours 1 S at 1.46 Å, 1 Zn at 2.08 Å
O ×4 at 0.4303 0.9334 0.6211; neighbours 1 S at 1.46 Å, 1 Zn at 2.12 Å, 1 Na at 2.59 Å
O ×4 at 0.2338 0.8975 0.6471; neighbours 1 P at 1.52 Å, 1 Zn at 1.97 Å, 1 Na at 2.30 Å
O ×4 at 0.3437 0.8050 0.0347; neighbours 1 S at 1.47 Å, 1 In at 2.09 Å, 1 Na at 2.90 Å
O ×4 at 0.2340 0.0996 0.0316; neighbours 1 P at 1.52 Å, 1 In at 2.01 Å
O ×4 at 0.4441 0.1281 0.0147; neighbours 1 S at 1.48 Å, 1 In at 2.17 Å, 1 Na at 2.50 Å
O ×4 at 0.6791 0.1699 0.9588; neighbours 1 S at 1.45 Å, 1 Zn at 2.19 Å
O ×4 at 0.7713 0.8838 0.9729; neighbours 1 S at 1.44 Å, 1 Zn at 2.01 Å
O ×4 at 0.5579 0.8679 0.9874; neighbours 1 P at 1.53 Å, 1 Zn at 1.99 Å, 1 Na at 2.36 Å
O ×4 at 0.6790 0.7768 0.3508; neighbours 1 S at 1.49 Å, 1 In at 2.15 Å, 1 Na at 2.60 Å
O ×4 at 0.5684 0.0683 0.3767; neighbours 1 P at 1.54 Å, 1 In at 2.02 Å, 1 Na at 2.49 Å
O ×4 at 0.7728 0.0989 0.3626; neighbours 1 S at 1.46 Å, 1 In at 2.10 Å
O ×4 at 0.5859 0.6338 0.4190; neighbours 1 S at 1.47 Å, 2 Na at 2.31–2.41 Å, 1 Zn at 2.35 Å
O ×4 at 0.5116 0.3296 0.4129; neighbours 1 P at 1.51 Å, 1 Zn at 2.01 Å, 1 Na at 2.32 Å
O ×4 at 0.9075 0.0880 0.4202; neighbours 1 S at 1.47 Å, 1 Zn at 2.14 Å, 2 Na at 2.46–2.49 Å
O ×4 at 0.4141 0.3904 0.5866; neighbours 1 S at 1.49 Å, 1 In at 2.18 Å, 2 Na at 2.45–2.61 Å
O ×4 at 0.4796 0.6825 0.5859; neighbours 1 S at 1.47 Å, 1 In at 2.14 Å, 1 Na at 2.63 Å
O ×4 at 0.0928 0.9225 0.5859; neighbours 1 P at 1.56 Å, 1 In at 2.09 Å, 2 Na at 2.37–2.45 Å
~~~

# Task
Starting at the line with "0.9133; neighbours", write out the rest of the lines before this.

# Answer
S ×4 at 0.6713 0.2887 0.9133; neighbours 4 O at 1.45–1.49 Å
S ×4 at 0.8181 0.8482 0.9175; neighbours 4 O at 1.44–1.50 Å
O ×4 at 0.4921 0.7063 0.3106; neighbours 1 P at 1.53 Å, 1 Zn at 2.04 Å, 1 Na at 2.37 Å
O ×4 at 0.5870 0.3866 0.3006; neighbours 1 S at 1.45 Å, 1 Zn at 2.06 Å
O ×4 at 0.8929 0.8976 0.3066; neighbours 1 S at 1.44 Å, 1 Zn at 2.03 Å
O ×4 at 0.5135 0.2994 0.6961; neighbours 1 P at 1.55 Å, 1 In at 2.06 Å, 2 Na at 2.57–2.62 Å
O ×4 at 0.8946 0.0972 0.6960; neighbours 1 S at 1.47 Å, 1 In at 2.09 Å
O ×4 at 0.6037 0.6337 0.6915; neighbours 1 S at 1.48 Å, 1 In at 2.11 Å
O ×4 at 0.3188 0.2214 0.6431; neighbours 1 S at 1.46 Å, 1 Zn at 2.08 Å
O ×4 at 0.4303 0.9334 0.6211; neighbours 1 S at 1.46 Å, 1 Zn at 2.12 Å, 1 Na at 2.59 Å
O ×4 at 0.2338 0.8975 0.6471; neighbours 1 P at 1.52 Å, 1 Zn at 1.97 Å, 1 Na at 2.30 Å
O ×4 at 0.3437 0.8050 0.0347; neighbours 1 S at 1.47 Å, 1 In at 2.09 Å, 1 Na at 2.90 Å
O ×4 at 0.2340 0.0996 0.0316; neighbours 1 P at 1.52 Å, 1 In at 2.01 Å
O ×4 at 0.4441 0.1281 0.0147; neighbours 1 S at 1.48 Å, 1 In at 2.17 Å, 1 Na at 2.50 Å
O ×4 at 0.6791 0.1699 0.9588; neighbours 1 S at 1.45 Å, 1 Zn at 2.19 Å
O ×4 at 0.7713 0.8838 0.9729; neighbours 1 S at 1.44 Å, 1 Zn at 2.01 Å
O ×4 at 0.5579 0.8679 0.9874; neighbours 1 P at 1.53 Å, 1 Zn at 1.99 Å, 1 Na at 2.36 Å
O ×4 at 0.6790 0.7768 0.3508; neighbours 1 S at 1.49 Å, 1 In at 2.15 Å, 1 Na at 2.60 Å
O ×4 at 0.5684 0.0683 0.3767; neighbours 1 P at 1.54 Å, 1 In at 2.02 Å, 1 Na at 2.49 Å
O ×4 at 0.7728 0.0989 0.3626; neighbours 1 S at 1.46 Å, 1 In at 2.10 Å
O ×4 at 0.5859 0.6338 0.4190; neighbours 1 S at 1.47 Å, 2 Na at 2.31–2.41 Å, 1 Zn at 2.35 Å
O ×4 at 0.5116 0.3296 0.4129; neighbours 1 P at 1.51 Å, 1 Zn at 2.01 Å, 1 Na at 2.32 Å
O ×4 at 0.9075 0.0880 0.4202; neighbours 1 S at 1.47 Å, 1 Zn at 2.14 Å, 2 Na at 2.46–2.49 Å
O ×4 at 0.4141 0.3904 0.5866; neighbours 1 S at 1.49 Å, 1 In at 2.18 Å, 2 Na at 2.45–2.61 Å
O ×4 at 0.4796 0.6825 0.5859; neighbours 1 S at 1.47 Å, 1 In at 2.14 Å, 1 Na at 2.63 Å
O ×4 at 0.0928 0.9225 0.5859; neighbours 1 P at 1.56 Å, 1 In at 2.09 Å, 2 Na at 2.37–2.45 Å